**Request**
Write out the line below that has "2.35 Å,".

**Material**
/*
# Crystal structure (calculated, ±0.03 eV/atom)

Mg6BCO8
Space group Pm (No. 6), 16 atoms in the conventional cell
Cell: a = 4.169 Å, b = 8.192 Å, c = 4.184 Å, β = 91.61 °
Mg ×1 at 0.5003 0.0000 0.4811; neighbours 6 O at 2.08–2.13 Å
Mg ×1 at 0.4914 0.5000 0.4810; neighbours 6 O at 2.02–2.35 Å
Mg ×2 at 0.4859 0.2479 0.9935; neighbours 6 O at 2.05–2.29 Å
Mg ×2 at 0.9887 0.2455 0.4843; neighbours 6 O at 2.04–2.31 Å
B ×1 at 0.0626 0.0000 0.9128; neighbours 4 O at 1.48–1.50 Å
C ×1 at 0.0065 0.5000 0.9706; neighbours 2 O at 1.44 Å
O ×2 at 0.9596 0.1678 0.0126; neighbours 1 B at 1.50 Å, 4 Mg at 2.07–2.31 Å
O ×2 at 0.4876 0.2538 0.4937; neighbours 6 Mg at 2.02–2.09 Å
O ×1 at 0.4126 0.0000 0.9813; neighbours 1 B at 1.48 Å, 4 Mg at 2.05–2.13 Å
O ×1 at 0.6657 0.5000 0.0189; neighbours 1 C at 1.44 Å, 4 Mg at 2.08–2.35 Å
O ×1 at 0.9998 0.0000 0.5619; neighbours 1 B at 1.48 Å, 4 Mg at 2.04–2.12 Å
O ×1 at 0.0176 0.5000 0.6244; neighbours 1 C at 1.45 Å, 4 Mg at 2.08–2.26 Å
Volume 142.8 Å³ per formula unit, formation energy -2.477 eV/atom

# Polymorphs of CH13B10NS (±7 meV/atom)

a) P2_1/c, 253.7 Å³ per formula unit, relative energy 0 meV/atom; a = 7.113 Å, b = 14.336 Å, c = 10.832 Å, β = 113.3 °
   B: 1 to 3 H at 1.18–1.36 Å, 3 to 5 B at 1.72–1.97 Å, 0 to 1 N at 1.43 Å
   H: 1 to 2 B at 1.18–1.36 Å
   C: 1 N at 1.18 Å, 1 S at 1.58 Å
   S: 1 C at 1.58 Å
   N: 1 C at 1.18 Å, 1 B at 1.43 Å
b) P2_1/c, 251.2 Å³ per formula unit, relative energy 0 meV/atom; a = 7.725 Å, b = 14.450 Å, c = 10.768 Å, β = 123.3 °
   B: 1 to 3 H at 1.18–1.36 Å, 3 to 5 B at 1.72–1.97 Å, 0 to 1 N at 1.43 Å
   H: 1 to 2 B at 1.18–1.36 Å
   C: 1 N at 1.19 Å, 1 S at 1.58 Å
   S: 1 C at 1.58 Å
   N: 1 C at 1.19 Å, 1 B at 1.43 Å

# Polymorphs of LiBC (±1.9 kJ/mol)

a) P-6m2, 22.9 Å³ per formula unit, relative energy 5.7 kJ/mol; a = 2.736 Å, c = 3.529 Å
   Li (0.333, 0.667, 0.000): 6 C at 2.37 Å, 6 B at 2.37 Å, 6 Li at 2.74 Å
   B (0.000, 0.000, 0.500): 3 C at 1.58 Å, 6 Li at 2.37 Å
   C (0.667, 0.333, 0.500): 3 B at 1.58 Å, 6 Li at 2.37 Å

b) P6_3/mmc, 22.6 Å³ per formula unit, relative energy 0.0 kJ/mol; a = 2.739 Å, c = 6.957 Å
   Li (0.000, 0.000, 0.000): 6 C at 2.35 Å, 6 B at 2.35 Å, 6 Li at 2.74 Å
   B (0.333, 0.667, 0.250): 3 C at 1.58 Å, 6 Li at 2.35 Å
   C (0.333, 0.667, 0.750): 3 B at 1.58 Å, 6 Li at 2.35 Å
*/

**Reply**
   Li (0.000, 0.000, 0.000): 6 C at 2.35 Å, 6 B at 2.35 Å, 6 Li at 2.74 Å